Wisconsin Last Chance Tournament
2025 — Fort Atkinson, WI/US
PF Paradigm List
All Paradigms: Show HideI was a quite experienced debater, but that doesn't matter too much, other than that I understand most common phrases and common debate practice. My goal is to be the judge I wish I had.
I don't think I should have to say this, but please use evidence. Analytics are only good until an expert comes up. Nobody in my rounds are experts on anything brought up in round, so I expect real experts to be used. If no experts are used, I have to decide what's right and wrong.
I don't judge critiques unless both sides force me to, or if the K is run as a valid argument/contention. If you ignore the opposing teams critique, I will probably vote for you, unless the K is topical. Focus on debating the topic, not some K against the topic that my vote has literally no impact in changing. Something similar is true for theory. If you run theory to try to get an easy win, I won't vote for it. If someone doesn't sign up for a random wiki, that has literally nothing to do with debate. If your theory is for something valid and is run as a proper argument, I will consider it. Ex. Op team spreading and you have asked them to slow down.
I won't tolerate racist, misogynistic, homophobic, or other derogatory terms, and these will result in a loss and 20 speakers. The exception is if your evidence uses this word in an important quote or appropriate context. Same thing with swear words, except those won't result in an automatic loss. Hard swears can lead to lower speakers, even if said during prep or other similar times during round.
Framework should be used as a framing device. You need to tell me why it is important, and why you win under it. Failure to do either may prevent me from using your frameworks.
Speed should be kept to a reasonable speed. If you have to gasp for air to get your whole case out, I won't be able to understand. And I won't read a speech doc, because that's doing your leg work for you. I won't penalize slower speeds, and will always vote based on arguments. Speeches that are too fast tend to make me lose arguments, even if they were mentioned.
<<<
Crystal structure (calculated, machine-learned potential, ±0.7 kcal/mol per atom)

### Cu3ScS3
Space group R-3 (No. 148), 42 atoms in the conventional cell
Cell: a = 6.548 Å, c = 18.346 Å
Sc ×6 at 0.3333 0.6667 0.3328; neighbours 6 S at 2.59 Å
Cu ×18 at 0.6660 0.9997 0.2090; neighbours 4 S at 2.31–2.41 Å
S ×18 at 0.9983 0.6596 0.0779; neighbours 4 Cu at 2.31–2.41 Å, 2 Sc at 2.59 Å
Volume 113.6 Å³ per formula unit, formation energy −160 kcal/mol

* * *

Crystal structures (±3 kJ/mol per atom)

### Cu2SeS3
Space group Cc (No. 9), 24 atoms in the conventional cell
Cell: a = 6.247 Å, b = 10.618 Å, c = 7.219 Å, β = 112.07 °
Cu ×4 at 0.4582 0.9505 0.9663
Cu ×4 at 0.5066 0.7204 0.5040
Se ×4 at 0.4741 0.3643 0.4824
S ×4 at 0.8543 0.0391 0.5724
S ×4 at 0.4022 0.7817 0.1708
S ×4 at 0.3573 0.1111 0.1330
Volume 110.9 Å³ per formula unit, formation energy -74 kJ/mol

### ZnCu2SnSe3S
Space group Cm (No. 8), 16 atoms in the conventional cell
Cell: a = 7.874 Å, b = 7.927 Å, c = 6.864 Å, β = 124.88 °
Zn ×2 at 0.0110 0.0000 0.0103
Cu ×4 at 0.4943 0.2363 0.4902
Sn ×2 at 0.4976 0.0000 0.0030
Se ×2 at 0.8909 0.0000 0.2724
Se ×4 at 0.3683 0.7421 0.7375
S ×2 at 0.3755 0.0000 0.2589
Volume 175.7 Å³ per formula unit, formation energy -431 kJ/mol

### ZnCu2SnSeS3
Space group P1 (No. 1), 8 atoms in the conventional cell
Cell: a = 5.477 Å, b = 5.479 Å, c = 6.687 Å, α = 113.96 °, β = 114.14 °, γ = 90.20 °
Zn ×1 at 0.7635 0.2595 0.5054
Cu ×1 at 0.9833 0.0047 0.9850
Cu ×1 at 0.2458 0.7412 0.5128
Sn ×1 at 0.5055 0.4956 0.9989
Se ×1 at 0.3638 0.8870 0.2590
S ×1 at 0.8892 0.3702 0.2532
S ×1 at 0.6283 0.6277 0.7431
S ×1 at 0.1207 0.1141 0.7427
Volume 163.8 Å³ per formula unit, formation energy -467 kJ/mol

### Zn3Cu6Sn3Se4S8
Space group Cm (No. 8), 48 atoms in the conventional cell
Cell: a = 7.788 Å, b = 7.709 Å, c = 16.999 Å, β = 103.17 °
Zn ×2 at 0.4959 0.5000 0.0012
Zn ×2 at 0.1708 0.5000 0.3421
Zn ×2 at 0.3288 0.0000 0.6709
Cu ×4 at 0.8309 0.7506 0.1585
Cu ×4 at 0.4987 0.7362 0.4987
Cu ×4 at 0.1649 0.7343 0.8290
Sn ×2 at 0.5012 0.0000 0.9988
Sn ×2 at 0.1707 0.0000 0.3367
Sn ×2 at 0.3376 0.5000 0.6685
Se ×2 at 0.3649 0.5000 0.2470
Se ×2 at 0.5317 0.0000 0.5794
Se ×2 at 0.1964 0.0000 0.9087
Se ×2 at 0.8845 0.5000 0.2460
S ×2 at 0.0472 0.0000 0.5835
S ×2 at 0.7130 0.0000 0.9147
S ×4 at 0.0446 0.7535 0.0854
S ×4 at 0.2117 0.2520 0.4247
S ×4 at 0.3777 0.7534 0.7551
Volume 496.9 Å³ per formula unit, formation energy -1373 kJ/mol
>>>
I may be inclined to vote for a team that sounds confident and projects compared to a team that mumbles and sounds unsure. My top priority as a judge is education, though, so I will always comment and vote mainly off of the arguments brought up in round, and how both teams can improve. But, like most speeches in history, being understandable and confident make people listen and take you more seriously.
Be nice to your opponents. You can stand or sit, figure it out with your opponents. Don't be overly mean or aggressive. Ask any questions about my paradigm before round. And have fun in the round. Believe you can win, no matter how hard a round may seem.
Email is tidbergjosh@gmail.com